These are the results of a study by the Barcelona Institute for Global Health (ISGlobal).
The risk of developing type 2 diabetes is 59% greater for individuals who consume breakfast after 9 a.m. as opposed to those who consume breakfast before 8 a.m. This is the primary finding of a study in which ISGlobal, a "la Caixa" Foundation-supported organization, monitored over one hundred thousand participants in a cohort from France. By altering not only the composition but also the timing of our meals, we can reduce our risk of developing diabetes, according to the findings.
Diabetes type 2 is linked to risk factors that are controllable, including smoking, an unhealthy lifestyle, and physical inactivity.
The timing of our meals, however, could also be a significant factor.
Anna Palomar-Cros, an ISGlobal researcher and the study's first author, explains, "We know that meal timing plays a crucial role in regulating circadian rhythms and glucose and lipid control, but few studies have examined the relationship between fasting or meal timing and type 2 diabetes."
Additionally, the study revealed that consuming food after 10 pm appeared to elevate the likelihood of developing the disease, whereas a higher frequency of meals (approximately five times daily) was linked to a reduced incidence of the condition.
On the contrary, extended fasting proves advantageous solely when implemented in conjunction with an early supper and breakfast (both preceding 8:00 am).
"Our results suggest that consuming a first meal before 8 am and a last meal before 7 pm may help reduce the incidence of type 2 diabetes," concludes ISGlobal researcher and study co-author Manolis Kogevinas.
Indeed, the ISGlobal team had previously presented empirical support for the correlation between consuming supper early and a reduced likelihood of developing breast or prostate cancer.
These findings provide further support for the notion that chrononutrition (the relationship between diet, circadian rhythms, and health) can be utilized to prevent chronic diseases, including type 2 diabetes.
A collaboration between an ISGlobal team and an INSERM team in France was undertaken to examine the correlation between meal timing and frequency and the occurrence of type 2 diabetes in the French NutriNet-Santé cohort of 103,312 adults (of which 79% were women).
The participants documented their 24-hour dietary intake and beverage consumption, along with the schedule of their meals, on three non-consecutive days, through online dietary records.
The dietary records were averaged by the research team during the initial two years of follow-up, after which the health of the participants was evaluated for the subsequent seven years, on average.
Breakfast and dinner early
During the investigation period, 963 new cases of type 2 diabetes were identified.
Those who consistently consumed breakfast after 9 a.m. had a considerably elevated risk of developing the disease in comparison to those who ate breakfast before 8 a.m. "Biologically, this makes sense, as skipping breakfast is known to affect glucose and lipid control, as well as insulin levels," according to Palomar-Cros.
Pasted in at this point: a table of results
=====
Effects of one substituent (computed, isolated molecules, 298.15 K, ±0.02 eV):

Bond dissociation enthalpy:

substituent: molecule, product, bond dissociation enthalpy (eV)
2-hydroxyethyl: O=CCC(C=O)CCO, O=C[CH]C(C=O)CCO + [H], 3.950
2-oxopropyl: CC(=O)CC(C=O)CC=O, CC(=O)CC([CH]C=O)C=O + [H], 3.956
hydroxy: O=CCC(O)C=O, O=C[CH]C(O)C=O + [H], 3.968
methylthio: CSC(C=O)CC=O, CSC([CH]C=O)C=O + [H], 3.983
H: O=CCCC=O, O=C[CH]CC=O + [H], 3.994
chloromethyl: O=CCC(C=O)CCl, O=C[CH]C(C=O)CCl + [H], 4.027
cyano: N#CC(C=O)CC=O, N#CC([CH]C=O)C=O + [H], 4.097

Imine formation with methylamine with CN:

substituent: molecule, product, reaction enthalpy (eV)
nitro: O=CC(=O)[N+](=O)[O-], CN=CC(=O)[N+](=O)[O-] + O, -0.503
methylsulfinyl: CS(=O)C(=O)C=O, CN=CC(=O)S(C)=O + O, -0.475
fluoro: O=CC(=O)F, CN=CC(=O)F + O, -0.458
trifluoromethoxy: O=CC(=O)OC(F)(F)F, CN=CC(=O)OC(F)(F)F + O, -0.452
bromo: O=CC(=O)Br, CN=CC(=O)Br + O, -0.420
phenoxy: O=CC(=O)Oc1ccccc1, CN=CC(=O)Oc1ccccc1 + O, -0.387
amino: NC(=O)C=O, CN=CC(N)=O + O, -0.374
methylthio: CSC(=O)C=O, CN=CC(=O)SC + O, -0.361


**Bonds broken and formed (computed, gas phase, 298.15 K, bond dissociation enthalpies in kJ/mol, machine-learned potential, ±2 kJ/mol)**

CSc1cccnc1CN + Cl (hydrogen chloride) -> CSc1cccnc1CCl + N (ammonia): ΔH -4.9 kJ/mol
  broken: C-N in CSc1cccnc1CN 316.4, Cl-H in Cl (hydrogen chloride) 431.1
  formed: C-Cl in CSc1cccnc1CCl 303.8, N-H in N (ammonia) 448.6

CSc1cccnc1S(C)(=O)=O + C (methane) -> CS(C)(=O)=O (dimethyl sulfone) + CSc1cccnc1 (3-methylthiopyridine): ΔH -5.0 kJ/mol
  broken: S-C in CSc1cccnc1S(C)(=O)=O 303.2, C-H in C (methane) 438.0
  formed: S-C in CS(C)(=O)=O (dimethyl sulfone) 302.3, C-H in CSc1cccnc1 (3-methylthiopyridine) 443.9

CSc1ncccc1C#N + ClCl (chlorine) -> Cl (hydrogen chloride) + N#Cc1cccnc1SCCl: ΔH -105.7 kJ/mol
  broken: H-C in CSc1ncccc1C#N 398.7, Cl-Cl in ClCl (chlorine) 242.0
  formed: H-Cl in Cl (hydrogen chloride) 431.1, C-Cl in N#Cc1cccnc1SCCl 315.3

C[Si](C)(C)c1cccnc1 (3-trimethylsilylpyridine) + Cl (hydrogen chloride) -> C[Si](C)(CCl)c1cccnc1 + [H][H] (hydrogen): ΔH 78.0 kJ/mol
  broken: C-H in C[Si](C)(C)c1cccnc1 (3-trimethylsilylpyridine) 424.2, Cl-H in Cl (hydrogen chloride) 431.1
  formed: C-Cl in C[Si](C)(CCl)c1cccnc1 341.9, H-H in [H][H] (hydrogen) 435.4
=====
Back to the piece.
"This is consistent with two meta-analyses that conclude that skipping breakfast increases the risk of type 2 diabetes," according to her.